*******Note that forecasts and outlooks in this post are NOT the official forecast from the National Hurricane Center (NHC). They are my own detailed views on the Atlantic tropics based on current observations and latest computer model runs. As such do not make decisions based on my posts...consult news media...watches and warnings from your local weather office...and any evacuation orders issued by local governments to make the most informed and best decisions. Visit the NHC website hurricanes.gov (hurricanes dot gov) for the latest watches/warnings and official forecasts on active tropical cyclones.**********
...TUESDAY SEPTEMBER 28 2021 3:34 PM EDT...

The Atlantic tropics remain very active with multiple systems to watch:
**See Hurricane Sam section below for an update on the only currently active storm in the Atlantic basin.
**See area of interest #1... #3... and #4 sections below for info on a train of tropical waves of low pressure spanning from the eastern Atlantic and into Africa being monitored for possible development in the days ahead.
**See area of Interest #2 section below for an update on the remnants of Peter.
Elsewhere...the upper trough entering the western Atlantic from eastern North America is forecast to generate a frontal low pressure offshore of the northeastern United States in the next 24 hours. The upper trough however is no longer forecast to amplify enough to whirl this frontal low toward the south and cause potential subtropical development of the frontal low. Therefore subtropical development offshore of the eastern United States is not anticipated.
MAJOR HURRICANE SAM...The eye wall replacement cycle that Sam underwent through much of yesterday had more of a negative effect on the hurricane's strength...with the hurricane dipping to category 3 strength with 120 mph maximum sustained winds. A new eye has slowly become re-established with Sam and the hurricane has recovered to a category 4 with 130 mph maximum sustained winds. With Sam remaining over warm 28 deg C waters and under a tropical upper ridge where low shear and upper outflow is ongoing...my intensity forecast below calls for Sam to strengthen further in the next 24 hours...but has a lower intensity than I previously showed as the prior eye wall replacement cycle had more of a negative effect as mentioned above. By 48 hours I forecast another round of weakening from a second eye wall replacement cycle... followed by additional weakening as Sam begins to interact with the east side of the upper trough currently emerging from eastern North America. This side of the upper trough is expected to block the western outflow of the hurricane and also shear it...but the weakening rate will tend to be gradual as this side of the upper trough is divergent as we always see with a mid-latitude upper trough. Sam is also likely to grow in size during this weakening phase due to the size of the upper divergence region which will lower surface pressures over a wide area. Weakening after 72 hours will also be facilitated by the marginally warm 26 deg C waters east of Bermuda...which are cooler than the 28 deg C water Sam is currently over.
Regarding track... a classic north turn in the surface ridge weakness induced by the eastern divergence zone of the incoming eastern North America upper trough is expected. The short-term forecast track is similar to my previous...but the long term guidance has shifted east as the upper trough is not expected to be quiet as amplified as shown in earlier model runs which allows the trough to move more easily east. Therefore my updated longer-range track is also shifted east to reflect the latest model guidance. On this updated track...Sam will stay east of Bermuda instead of directly striking the island.
Given these forecast updates:
**The Lesser Antilles and Bermuda will see coastal sea swells generated by Sam over the next few days. Because Sam is forecast to expand in size as dicussed above...coastal sea swells will likely spread out farther and reach the mid-Atlantic US coast...northeast US coast...and Atlantic Canada coasts by 72+ hours.
******Infohurricanes.com forecast. Visit hurricanes.gov (hurricanes dot gov) for official forecast***********
0 Hr Position (1200Z Sep 28)... 130 mph maximum sustained wind major hurricane centered at 17.5N-54.3W
IOH 24 Hr Forecast (1200Z Sep 29)... 140 mph maximum sustained wind major hurricane centered northeast of the Lesser Antilles at 19.5N-56.5W
IOH 48 Hr Forecast (1200Z Sep 30)... 120 mph maximum sustained wind major hurricane centered at 22N-60W
IOH 72 Hr Forecast (1200Z Oct 1)... 110 mph maximum sustained wind hurricane centered southeast of Bermuda at 27.5N-62W
IOH 96 Hr Forecast (1200Z Oct 2)... 100 mph maximum sustained wind hurricane centered east of Bermuda at 32.5N-60W
IOH 120 Hr Forecast (1200Z Oct 3)... 95 mph maximum sustained wind hurricane centered at 37.5N-55W
AREA OF INTEREST #1... The latest tropical wave of low pressure to emerge from Africa is showing signs organization as its thunderstorm banding features increase around a low pressure center at 7.5N-21W. The tropical wave struggled to organize yesterday as most of the thunderstorm activity was west of the rotation which was positioned just offshore of the Africa coast at the time... however with a spin now well-embedded in the thunderstorms and the above-mentioned organizational trends I have begun a tropical cyclone formation forecast as outlined below. Despite the presence of the eastern Atlantic surface ridge...the latest models agree on a north angle in this system's westward track... initially from a fujiwhara interaction with area of interest #4...followed by the arrival of upper southerly flow on the east side of the eastern Atlantic upper vortex as that vortex gets pushed closer to this system courtesy of the northwest Atlantic upper ridge. The upper southerly flow is expected to play a role in the steering as this system will more likely than not be a stronger/taller system in the coming days able to couple with the upper flow. I project brisk strengthening into a hurricane through 72 hours due to the supportive outflow and low shear of the tropical Atlantic upper ridge in progress... and also due to the initial healthy structure that this system is developing. Slower strengthening is projected at 96 hours... followed by weakening by 120 hours... as this system nears the southerly upper winds on the east side of the upper vortex which will shear this system.
******Infohurricanes.com forecast. Visit hurricanes.gov (hurricanes dot gov) for official forecast***********
0 Hr Position (1200Z Sep 28)... Tropical low centered at 7.5N-21W
IOH 24 Hr Forecast (1200Z Sep 29)... 35 mph maximum sustained wind tropical depression centered at 8.5N-25W
IOH 48 Hr Forecast (1200Z Sep 30)... 60 mph maximum sustained wind tropical storm centered at 9.5N-29W
IOH 72 Hr Forecast (1200Z Oct 1)... 90 mph maximum sustained wind hurricane centered at 10.5N-33W
IOH 96 Hr Forecast (1200Z Oct 2)... 100 mph maximum sustained wind hurricane centered at 12.5N-37W
IOH 120 Hr Forecast (1200Z Oct 3)... 75 mph maximum sustained wind hurricane centered at 16N-40W
AREA OF INTEREST #2 (REMNANTS OF PETER)... The remnant low pressure of what was Tropical Storm Peter continues northeast across the central Atlantic in the flow ahead of the eastern Canada frontal low supported by the upper trough emerging from eastern North America. The divergence zone of this upper trough is forecast to produce another frontal low offshore of the northeastern US in the next 24 hours...which will cause the northeast track of Ex-Peter to continue. My updated forecast track below is adjusted south and west due to the current position of Ex-Peter. The shear produced by the approaching upper trough had not been too bad on Ex-Peter... which through this morning allowed Ex-Peter to fire an organized flare of thunderstorms over and near its swirl center. However as of late it appears the shear is increasing as the upper trough is nearing... with the thunderstorms now well-removed from the swirl. And with Ex-Peter heading to waters below 26 deg C by 24 hours... odds that Peter becomes a tropical cyclone again are decreasing. My odds of development in the next 12 hours are halved from my previous update's 70%... and are now at 35%. I have 12-hour odds above 0% in case Peter fires another thunderstorm flare over or near the center and makes another run at becoming a short-lived tropical cyclone. However my 24-hour odds are 0% due to the cooler water temps at the forecast location. This is my planned final statement on Ex-Peter on this blog unless it indeed becomes a tropical cyclone... or if for some reason Ex-Peter is still an area of interest in the NHC outlook product by my next update.
******Infohurricanes.com outlook. Visit hurricanes.gov (hurricanes dot gov) for official outlook***********
IOH 12 Hr Outlook (0000Z Sep 29)...35% chance of tropical cyclone formation (northwest Atlantic near 35.5N-57W)
IOH 24 Hr Outlook (1200Z Sep 29)... 0% chance of tropical cyclone formation (northwest Atlantic near 37.5N-55.5W)
AREA OF INTEREST #3... The tropical wave of low pressure that was over central Africa appears to now be over western Africa near 6N-2.5W based on the cloudiness and loosely-packed thunderstorm clusters in the region. This position is east of my prior forecast for this system...thus increasing the separation between this wave and area of interest (AOI) #1. Therefore this system will no longer undergo a fujiwhara interaction with AOI #1. Although none of the models develop this tropical wave as it moves offshore... the tropical upper ridging with low shear and upper outflow that has aided in the development of area of interest #1 will remain in place. Therefore I am maintaining this tropical wave as an area of interest for tropical development. I assign low 10% odds of development by day 5 until model support develops or until the tropical wave develops increasing thunderstorms.
******Infohurricanes.com outlook. Visit hurricanes.gov (hurricanes dot gov) for official outlook***********
IOH 24 Hr Outlook (1200Z Sep 29)...0% chance of tropical cyclone formation (western Africa near 6.5N-7.5W)
IOH 48 Hr Outlook (1200Z Sep 30)...0% chance of tropical cyclone formation (western Africa near 7N-12.5W)
IOH 72 Hr Outlook (1200Z Oct 1)...0% chance of tropical cyclone formation (offshore of Africa near 7.5N-17.5W)
IOH 96 Hr Outlook (1200Z Oct 2)...10% chance of tropical cyclone formation (eastern tropical Atlantic near 8.5N-22W)
IOH 120 Hr Outlook (1200Z Oct 3)...10% chance of tropical cyclone formation (eastern tropical Atlantic near 9.5N-26W)
AREA OF INTEREST #4...The area of disturbed weather west of area of interest (AOI) #1 and east of Hurricane Sam...induced by a pair of tropical waves of low pressure at the surface and the divergent nature of the flow aloft induced by the tropical Atlantic upper ridge... has become better defined toward the east as the eastern of the two waves has developed a low pressure spin with thunderstorm banding features. The low pressure spin appears to be near 8N-32W as of this writing. The more eastward position of this system places it closer to AOI #1. As a result...the updated forecast track below...as well as the latest models...now show a slower westward track suppressed to the south as this system will now undergo a fujiwhara interaction with AOI #1. Because AOI #1 has a head start in its organization over this system...it is likely to produce dominating surface inflow and upper outflow in the region... therefore I have lowered my peak odds for this system's development from 50% in my last update to now 40% in this update. The odds are continuously trimmed down from the 40% through 120 hours as I forecast the dominance of AOI #1 to increase quickly. By 96 hours I have development odds as low as 10% as westerly shear on the south side of the approaching eastern Atlantic upper vortex likely begins to negatively affect this system. As AOI #1 bends north in track and away...the fujiwhara interaction is likely to end after 96 hours which may allow for an increase in forward speed by day 5. My odds of development are kept at a low 10% at day 5 due to the aforementioned likelihood of westerly shear.
******Infohurricanes.com outlook. Visit hurricanes.gov (hurricanes dot gov) for official outlook***********
IOH 24 Hr Outlook (1200Z Sep 29)...40% chance of tropical cyclone formation (eastern tropical Atlantic near near 7.5N-34W)
IOH 48 Hr Outlook (1200Z Sep 30)...20% chance of tropical cyclone formation (eastern tropical Atlantic near near 7.5N-37W)
IOH 72 Hr Outlook (1200Z Oct 1)...20% chance of tropical cyclone formation (eastern tropical Atlantic near near 7.5N-39.5W)
IOH 96 Hr Outlook (1200Z Oct 2)...10% chance of tropical cyclone formation (central tropical Atlantic near near 7.5N-42.5W)
IOH 120 Hr Outlook (1200Z Oct 2)...10% chance of tropical cyclone formation (central tropical Atlantic near near 7.5N-46.5W)
Source...Florida State University Experimental Forecast Tropical Cyclone Genesis Potential Fields (http://moe.met.fsu.edu/tcgengifs/)
0000Z CMC Model Run...
**For Hurricane Sam...passes east of Bermuda and located at 36.5N-57.5W at 120 hours
**For Area of Interest #1... located at 16N-39W at 120 hours as a tropical cyclone
**For area of interest #2 (Ex-Peter)... absorbed by frontal low offshore of the northeastern US at 36 hours
** For area of interest #3... no development shown
**For area of interest #4... no development shown
0000Z ECMWF Model Run...
**For Hurricane Sam...passes east of Bermuda and located at 33N-59.5W at 120 hours
**For Area of Interest #1... located at 15N-35W at 120 hours as a tropical cyclone
**For area of interest #2 (Ex-Peter)... absorbed by frontal low offshore of the northeastern US at 48 hours
**For area of interest #3... no development shown
**For area of interest #4... no development shown
0600Z GFS Model Run...
**For Hurricane Sam...passes east of Bermuda and located at 35.5N-55W at 120 hours
**For Area of Interest #1... located at 18N-37.5W at 120 hours as a tropical cyclone
**For area of interest #2 (Ex-Peter)... absorbed by frontal low offshore of the northeastern US at 39 hours
** For area of interest #3... no development shown
**For area of interest #4... no development shown
**Tropical wave currently at 45W longitude evolves into central Caribbean broad tropical low near 12.5N-77.5W at 168 hours
0600Z NAVGEM Model Run...
**For Hurricane Sam...passes east of Bermuda and located at 39.5N-60.5W at 120 hours
**For Area of Interest #1... located at 18N-37.5W at 20N-35W as a tropical cyclone
**For Area of Interest #2 (Ex-Peter)...transitions into a frontal low that moves rapidly east across the north Atlantic...intensifies into a frontal cyclone near the British Isles at 120 hours.
**For Area of Interest #3...no development shown

Give each line further on that contains "Computed".

+++
## Reaction thermochemistry (calculated, isolated molecules, 298.15 K, ±3 kJ/mol)

{"reaction": "COC(=O)N1CCC(C(F)(F)F)C1 + chlorine (ClCl) -> COC(=O)N1CC(C(F)(F)F)CC1Cl + hydrogen chloride (Cl)", "type": "chlorination of a saturated carbon", "delta_h_kj_per_mol": -137}

* * *

Computed forces (±0.014 nN), one bond to hydrogen stretched or pressed. Atoms in the order of the SMILES, hydrogens last

molecule,bond,relaxed length (pm),length (pm),"force on H, away from its neighbour (nN)",energy above the relaxed shape (zJ)
Fc1ccc(CC=C=CC2CCC2)cc1,C6–H19,109.3,131.1,-6.092,82
C=CCCOC(=N)CC=C,C3–H14,109.1,100.4,5.860,24
C/N=C(\CSC)c1ccc([N+](=O)[O-])cc1,C6–H22,108.7,141.3,-7.052,157
Nc1ccc([C@@H](O)[C@@H](O)CC(F)F)cc1,C11–H26,108.7,95.7,10.302,59
FC(F)(F)c1ccc(/C=C/C=C/C=C\Br)cc1,C10–H21,108.4,95.3,10.661,61
C[C@@H](F)CC(C)(C)C,C2–H12,109.1,100.4,5.894,24

* * *

Conformers, computed (isolated molecules, atoms numbered as in the SMILES, hydrogens last, machine-learned potential, ±0.004 eV)

**COC(=O)c1cncc(OC(C)=O)c1**

| conformer | shape | relative energy (eV) |
| --- | --- | --- |
| 1 | C1-O2-C3-O4 0°; O2-C3-C5-C6 0°; C8-C9-O10-C11 -60°; C9-O10-C11-C12 -179° | 0.000 |
| 2 | C1-O2-C3-O4 0°; O2-C3-C5-C6 0°; C8-C9-O10-C11 66°; C9-O10-C11-C12 -179° | 0.000 |
| 3 | C1-O2-C3-O4 -1°; O2-C3-C5-C6 178°; C8-C9-O10-C11 126°; C9-O10-C11-C12 -180° | 0.002 |
| 4 | C1-O2-C3-O4 0°; O2-C3-C5-C6 -179°; C8-C9-O10-C11 -61°; C9-O10-C11-C12 -179° | 0.016 |

**COc1cncc(C(C)=O)c1**

| conformer | shape | relative energy (eV) |
| --- | --- | --- |
| 1 | C1-O2-C3-C4 180°; C6-C7-C8-C9 -1° | 0.000 |
| 2 | C1-O2-C3-C4 0°; C6-C7-C8-C9 0° | 0.046 |
| 3 | C1-O2-C3-C4 0°; C6-C7-C8-C9 180° | 0.071 |
| 4 | C1-O2-C3-C4 -180°; C6-C7-C8-C9 180° | 0.081 |

**COc1cncc(C2CC2)c1**

| conformer | shape | relative energy (eV) |
| --- | --- | --- |
| 1 | C1-O2-C3-C4 180°; C6-C7-C8-C9 -144° | 0.000 |
| 2 | C1-O2-C3-C4 0°; C6-C7-C8-C9 35° | 0.011 |
| 3 | C1-O2-C3-C4 0°; C6-C7-C8-C9 127° | 0.044 |
| 4 | C1-O2-C3-C4 -179°; C6-C7-C8-C9 127° | 0.045 |

**COc1cncc(CN)c1**

| conformer | shape | relative energy (eV) |
| --- | --- | --- |
| 1 | C1-O2-C3-C4 180°; C6-C7-C8-N9 -134°; C7-C8-N9-H18 -178° | 0.000 |
| 2 | C1-O2-C3-C4 1°; C6-C7-C8-N9 142°; C7-C8-N9-H18 -67° | 0.022 |
| 3 | C1-O2-C3-C4 0°; C6-C7-C8-N9 97°; C7-C8-N9-H18 59° | 0.033 |
| 4 | C1-O2-C3-C4 -179°; C6-C7-C8-N9 -96°; C7-C8-N9-H18 59° | 0.035 |
| 5 | C1-O2-C3-C4 1°; C6-C7-C8-N9 -49°; C7-C8-N9-H18 178° | 0.046 |

**COc1cncc(N(C)C)c1**

| conformer | shape | relative energy (eV) |
| --- | --- | --- |
| 1 | C1-O2-C3-C4 0°; C6-C7-N8-C9 -19° | 0.000 |
| 2 | C1-O2-C3-C4 179°; C6-C7-N8-C9 17° | 0.017 |

**COc1cncc(NC(C)=O)c1**

| conformer | shape | relative energy (eV) |
| --- | --- | --- |
| 1 | C1-O2-C3-C4 180°; C6-C7-N8-C9 179°; C7-N8-C9-C10 -178° | 0.000 |
| 2 | C1-O2-C3-C4 0°; C6-C7-N8-C9 -177°; C7-N8-C9-C10 178° | 0.037 |
| 3 | C1-O2-C3-C4 0°; C6-C7-N8-C9 -1°; C7-N8-C9-C10 -178° | 0.094 |
| 4 | C1-O2-C3-C4 -180°; C6-C7-N8-C9 1°; C7-N8-C9-C10 178° | 0.115 |
| 5 | C1-O2-C3-C4 0°; C6-C7-N8-C9 179°; C7-N8-C9-C10 0° | 0.196 |
+++

Computed forces (±0.014 nN), one bond to hydrogen stretched or pressed. Atoms in the order of the SMILES, hydrogens last